![]() | This contains material intended to be humorous. It should not be taken seriously or literally. |
[numbers from a calculation, not part of this page]
'''
Crystal structure (calculated, ±1.2 kcal/mol per atom)

Ca7HfN6
Space group Ibam (No. 72), 56 atoms in the conventional cell
Cell: a = 6.371 Å, b = 11.730 Å, c = 12.892 Å
Ca ×8 at 0.7809 0.0434 0.0000
Ca ×16 at 0.1134 0.7268 0.1227
Ca ×4 at 0.5000 0.5000 0.2500
Hf ×4 at 0.0000 0.5000 0.2500
N ×16 at 0.1982 0.6089 0.3274
N ×8 at 0.3790 0.6562 0.0000
Volume 240.8 Å³ per formula unit, formation energy −335 kcal/mol

Crystal structures (±6 kJ/mol per atom)

### MnF3
Space group P4_2/mnm (No. 136), 16 atoms in the conventional cell
Cell: a = 4.866 Å, c = 8.366 Å
Mn ×4 at 0.0000 0.0000 0.8237
F ×4 at 0.8260 0.8260 0.0000
F ×8 at 0.6955 0.3045 0.8226
Volume 49.5 Å³ per formula unit, formation energy -1029 kJ/mol
Same arrangement of atoms: TbCl3, VF3

---

### PuCu6
Space group Pnma (No. 62), 28 atoms in the conventional cell
Cell: a = 8.006 Å, b = 4.997 Å, c = 10.029 Å
Pu ×4 at 0.2587 0.7500 0.0649
Cu ×4 at 0.1452 0.7500 0.3562
Cu ×4 at 0.8162 0.7500 0.7444
Cu ×4 at 0.5609 0.7500 0.9060
Cu ×4 at 0.9009 0.7500 0.9836
Cu ×8 at 0.4356 0.9942 0.3082
Volume 100.3 Å³ per formula unit, formation energy -49 kJ/mol

---

### PtGe2
Space group Pnnm (No. 58), 6 atoms in the conventional cell
Cell: a = 5.749 Å, b = 6.199 Å, c = 2.899 Å
Ge ×4 at 0.3340 0.8716 0.5000
Pt ×2 at 0.5000 0.5000 0.5000
Volume 51.7 Å³ per formula unit, formation energy -93 kJ/mol

---

### K3P3TeO17
Space group P2_1/c (No. 14), 96 atoms in the conventional cell
Cell: a = 15.555 Å, b = 7.381 Å, c = 15.072 Å, β = 107.34 °
K ×4 at 0.0935 0.2897 0.0145
K ×4 at 0.9354 0.5825 0.7606
K ×4 at 0.4306 0.7385 0.8609
Te ×4 at 0.6866 0.7523 0.5791
P ×4 at 0.2450 0.6545 0.1534
P ×4 at 0.1343 0.7705 0.9755
P ×4 at 0.1002 0.9013 0.1449
O ×4 at 0.5980 0.6880 0.4727
O ×4 at 0.6687 0.8537 0.8125
O ×4 at 0.6290 0.5844 0.6341
O ×4 at 0.7980 0.6788 0.5817
O ×4 at 0.4300 0.7272 0.5606
O ×4 at 0.6804 0.9821 0.6138
O ×4 at 0.1890 0.4929 0.1525
O ×4 at 0.3423 0.8394 0.6977
O ×4 at 0.1481 0.8666 0.8898
O ×4 at 0.0710 0.6207 0.9355
O ×4 at 0.0335 0.7647 0.1533
O ×4 at 0.0930 0.0911 0.1713
O ×4 at 0.2272 0.7864 0.5426
O ×4 at 0.2007 0.8299 0.1871
O ×4 at 0.0953 0.9097 0.0322
O ×4 at 0.5911 0.8982 0.7796
O ×4 at 0.5381 0.3764 0.9215
Volume 413.0 Å³ per formula unit, formation energy -3571 kJ/mol

---

### K2ScAuI6
Space group Fm-3m (No. 225), 40 atoms in the conventional cell
Cell: a = 11.570 Å
K ×8 at 0.2500 0.2500 0.7500
Sc ×4 at 0.5000 0.0000 0.5000
Au ×4 at 0.5000 0.5000 0.5000
I ×24 at 0.2466 0.0000 0.0000
Volume 387.2 Å³ per formula unit, formation energy -1066 kJ/mol
Same arrangement of atoms: Sr2GdBiO6, K2HgScBr6, Ca2NiTbO6, Sr2DyWO6

---

### LiH21B6N5
Space group P2_1/c (No. 14), 132 atoms in the conventional cell
Cell: a = 9.067 Å, b = 8.038 Å, c = 16.063 Å, β = 110.64 °
Li ×4 at 0.5470 0.8930 0.1453
B ×4 at 0.9569 0.5965 0.0822
B ×4 at 0.0639 0.4062 0.1007
B ×4 at 0.8618 0.4089 0.0329
B ×4 at 0.8246 0.5960 0.9706
B ×4 at 0.0027 0.7107 0.9996
B ×4 at 0.1511 0.5926 0.0801
H ×4 at 0.6410 0.5868 0.1511
H ×4 at 0.4682 0.6087 0.0731
H ×4 at 0.6288 0.6491 0.0535
H ×4 at 0.2663 0.8912 0.0362
H ×4 at 0.3591 0.0131 0.9912
H ×4 at 0.2909 0.0855 0.0639
H ×4 at 0.8337 0.9908 0.1599
H ×4 at 0.7364 0.1636 0.1461
H ×4 at 0.7829 0.0632 0.2397
H ×4 at 0.3972 0.8871 0.2564
H ×4 at 0.5861 0.8932 0.3172
H ×4 at 0.5070 0.7218 0.2695
H ×4 at 0.8745 0.5793 0.3071
H ×4 at 0.8854 0.3782 0.3216
H ×4 at 0.8977 0.4594 0.2309
H ×4 at 0.9261 0.6655 0.1400
H ×4 at 0.1097 0.3404 0.1721
H ×4 at 0.7623 0.3463 0.0556
'''
On a distant planet in the far reaches of space, a colony called Wikitopia was founded.
What follows is calculated results that someone left in the page.
/*
Crystal structures (calculated, from a machine-learned potential, ±5 kJ/mol per atom)

YPS4
Space group I4_1/acd (No. 142), 96 atoms in the conventional cell, origin choice 2
Cell: a = 10.620 Å, c = 18.925 Å
Y ×8 at 0.0000 0.2500 0.8750; neighbours 8 S at 2.79–2.99 Å
Y ×8 at 0.5000 0.7500 0.1250; neighbours 8 S at 2.88 Å
P ×16 at 0.0375 0.0000 0.2500; neighbours 4 S at 2.03 Å
S ×32 at 0.0876 0.6117 0.9965; neighbours 1 P at 2.03 Å, 2 Y at 2.88–2.99 Å
S ×32 at 0.2543 0.3185 0.0891; neighbours 1 P at 2.03 Å, 2 Y at 2.79–2.88 Å
Volume 133.4 Å³ per formula unit, formation energy -722 kJ/mol
Same arrangement of atoms: ErPS4, HoPS4, SmPS4, CePS4

PbTm2S4
Space group Pnma (No. 62), 28 atoms in the conventional cell
Cell: a = 11.833 Å, b = 3.919 Å, c = 14.203 Å
Tm ×4 at 0.9380 0.2500 0.8901; neighbours 6 S at 2.67–2.74 Å
Tm ×4 at 0.9163 0.2500 0.3987; neighbours 6 S at 2.64–2.72 Å
Pb ×4 at 0.2732 0.2500 0.8383; neighbours 8 S at 2.97–3.52 Å
S ×4 at 0.7060 0.2500 0.3294; neighbours 3 Tm at 2.68–2.74 Å, 2 Pb at 3.09 Å
S ×4 at 0.6273 0.2500 0.0264; neighbours 3 Tm at 2.71 Å, 2 Pb at 2.99 Å
S ×4 at 0.5165 0.2500 0.7873; neighbours 3 Tm at 2.64–2.69 Å, 2 Pb at 2.97–3.52 Å
S ×4 at 0.9117 0.2500 0.0768; neighbours 3 Tm at 2.67–2.69 Å, 2 Pb at 3.18 Å
Volume 164.7 Å³ per formula unit, formation energy -1246 kJ/mol

Eu2Ni5Zn5
Space group Pmmm (No. 47), 12 atoms in the conventional cell
Cell: a = 3.982 Å, b = 5.294 Å, c = 8.982 Å
Eu ×1 at 0.5000 0.0000 0.0000; neighbours 6 Ni at 3.04–3.08 Å, 12 Zn at 3.31–3.33 Å, 2 Eu at 3.98 Å
Eu ×1 at 0.5000 0.5000 0.5000; neighbours 10 Ni at 2.99–3.31 Å, 8 Zn at 3.23 Å, 2 Eu at 3.98 Å
Zn ×1 at 0.0000 0.5000 0.0000; neighbours 4 Ni at 2.49 Å, 4 Zn at 2.68 Å, 4 Eu at 3.31 Å
Zn ×4 at 0.0000 0.2475 0.2585; neighbours 5 Ni at 2.50–2.53 Å, 3 Zn at 2.62–2.68 Å, 4 Eu at 3.23–3.33 Å
Ni ×2 at 0.5000 0.0000 0.3431; neighbours 5 Ni at 2.44–3.08 Å, 4 Zn at 2.50 Å, 3 Eu at 3.00–3.08 Å
Ni ×2 at 0.5000 0.5000 0.8329; neighbours 6 Zn at 2.49–2.53 Å, 3 Eu at 2.99–3.04 Å, 3 Ni at 3.00–3.08 Å
Ni ×1 at 0.0000 0.0000 0.5000; neighbours 4 Ni at 2.44 Å, 4 Zn at 2.53 Å, 4 Eu at 3.31 Å
Volume 189.3 Å³ per formula unit, formation energy -299 kJ/mol

BeInSi2
Space group F-43m (No. 216), 16 atoms in the conventional cell
Cell: a = 6.370 Å
Be ×4 at 0.0000 0.0000 0.0000; neighbours 4 In at 2.76 Å
In ×4 at 0.7500 0.7500 0.7500; neighbours 4 Be at 2.76 Å, 4 Si at 2.76 Å
Si ×4 at 0.5000 0.5000 0.5000; neighbours 4 In at 2.76 Å
Si ×4 at 0.2500 0.7500 0.7500
Volume 64.6 Å³ per formula unit, formation energy 283 kJ/mol

Re2Sb4O13
Space group P-1 (No. 2), 38 atoms in the conventional cell
Cell: a = 7.653 Å, b = 9.289 Å, c = 9.925 Å, α = 72.20 °, β = 68.97 °, γ = 66.06 °
Re ×2 at 0.3235 0.5448 0.2175; neighbours 4 O at 1.72–1.75 Å
Re ×2 at 0.1527 0.6685 0.6301; neighbours 4 O at 1.71–1.77 Å
Sb ×2 at 0.7798 0.0893 0.1106; neighbours 3 O at 1.95–2.09 Å
Sb ×2 at 0.7093 0.8415 0.4500; neighbours 4 O at 1.95–2.41 Å
Sb ×2 at 0.8031 0.7313 0.0364; neighbours 3 O at 1.95–2.08 Å
Sb ×2 at 0.6683 0.0442 0.7350; neighbours 3 O at 1.95–2.02 Å
O ×2 at 0.9337 0.9036 0.9918; neighbours 3 Sb at 2.08 Å
O ×2 at 0.5712 0.9976 0.5934; neighbours 3 Sb at 2.02–2.17 Å
O ×2 at 0.8499 0.9757 0.2941; neighbours 2 Sb at 1.95 Å
O ×2 at 0.6670 0.8493 0.8829; neighbours 2 Sb at 1.95 Å
O ×2 at 0.6260 0.8720 0.1845; neighbours 2 Sb at 2.00 Å
O ×2 at 0.4890 0.6521 0.1500; neighbours 1 Re at 1.75 Å
O ×2 at 0.1434 0.6190 0.3674; neighbours 1 Re at 1.73 Å
*/
The page goes on here.
A Terran securities speculator named Selaw Obmij funded the construction and maintenance of the colony's infrastructure. He ruled Wikitopia as God-king, making laws and appointing volunteer police officers to enforce them. If any disputes arose as to how to interpret the law, he made the ruling.
Obmij wanted the citizens to participate in the colony's governance, so all laws were electronically posted on a wiki that anyone could edit. Disagreements about what should be contained in the laws were discussed on the laws' talk pages. It was illegal for any citizen to revert a law three times in a 24-hour period, so the result was that laws generally reflected community consensus. Some Wikitopians objected that certain laws, and the exercise thereof, violated their fundamental rights. These complaints went unheeded, as it had been established early on that the only right a Wikitopian had was the right to leave and start their own colony outside Wikitopia.
Those who violated the law could be exiled from the colony, either for a fixed period or indefinitely; or they might be forbidden from trespassing in certain parts of it. Any police officer was allowed to exile an offender, but the exile could be overturned by any other police officer. If no officer was willing to overturn the exile, then the offender was held to be permanently banished.
What follows is a table of results that someone left in the text.
~~~
# Crystal structure (computed, machine-learned potential, ±0.04 eV per atom)

UO5
Space group P-1 (No. 2), 6 atoms in the conventional cell
Cell: a = 3.401 Å, b = 4.143 Å, c = 7.108 Å, α = 94.68 °, β = 95.91 °, γ = 90.34 °
U ×1; neighbours 6 O at 1.92–2.30 Å
O ×1; neighbours 2 U at 2.07 Å
O ×2; neighbours 1 O at 1.21 Å
O ×2; neighbours 2 U at 1.92–2.30 Å
Volume 99.3 Å³ per formula unit, formation energy -12.43 eV per formula unit

* * *

# Crystal structures (±1.2 kcal/mol per atom)

HoLuPd2
Space group Fm-3m (No. 225), 16 atoms in the conventional cell
Cell: a = 6.850 Å
Ho ×4 at 0.0000 0.0000 0.5000; neighbours 8 Pd at 2.97 Å, 6 Lu at 3.43 Å
Lu ×4 at 0.0000 0.0000 0.0000; neighbours 8 Pd at 2.97 Å, 6 Ho at 3.43 Å
Pd ×8 at 0.2500 0.7500 0.7500; neighbours 4 Ho at 2.97 Å, 4 Lu at 2.97 Å, 6 Pd at 3.43 Å
Volume 80.4 Å³ per formula unit, formation energy −87 kcal/mol
Same arrangement of atoms: TaCrRe2, TiTaFe2, CaPd2In, CoRhAl2

KBi2
Space group Fd-3m (No. 227), 24 atoms in the conventional cell, origin choice 2
Cell: a = 9.472 Å
K ×8 at 0.6250 0.6250 0.1250; neighbours 12 Bi at 3.93 Å, 4 K at 4.10 Å
Bi ×16 at 0.7500 0.0000 0.2500; neighbours 6 Bi at 3.35 Å, 6 K at 3.93 Å
Volume 106.2 Å³ per formula unit, formation energy −24 kcal/mol
Same arrangement of atoms: YAl2, Be2Cu, HoAl2, NaAg2

RbBrO4
Space group I4_1/a (No. 88), 24 atoms in the conventional cell, origin choice 2
Cell: a = 5.586 Å, c = 13.391 Å
Rb ×4 at 0.0000 0.7500 0.3750; neighbours 12 O at 2.91–3.69 Å
Br ×4 at 0.5000 0.2500 0.3750; neighbours 4 O at 1.61 Å
O ×16 at 0.5781 0.9739 0.6934; neighbours 1 Br at 1.61 Å, 3 Rb at 2.91–3.69 Å
Volume 104.5 Å³ per formula unit, formation energy −69 kcal/mol

Er5Ir4Si10
Space group P4/mbm (No. 127), 38 atoms in the conventional cell
Cell: a = 12.488 Å, c = 4.207 Å
Er ×2 at 0.5000 0.5000 0.0000; neighbours 12 Si at 2.86–3.24 Å, 4 Ir at 3.07 Å, 2 Er at 4.21 Å
Er ×4 at 0.6746 0.1746 0.5000; neighbours 8 Si at 2.84–3.01 Å, 4 Ir at 3.03 Å, 5 Er at 3.70–4.21 Å
Er ×4 at 0.8845 0.3845 0.5000; neighbours 10 Si at 3.15–3.22 Å, 4 Ir at 3.21 Å, 6 Er at 3.70–4.21 Å
Si ×4 at 0.5662 0.0662 0.0000; neighbours 1 Si at 2.34 Å, 2 Ir at 2.43 Å, 6 Er at 2.84–3.15 Å
Si ×8 at 0.6645 0.7008 0.0000; neighbours 2 Ir at 2.36–2.48 Å, 1 Si at 2.38 Å, 5 Er at 2.93–3.24 Å
Si ×8 at 0.6555 0.5032 0.5000; neighbours 2 Ir at 2.39 Å, 4 Er at 2.86–3.22 Å
Ir ×8 at 0.7451 0.5195 0.0000; neighbours 5 Si at 2.36–2.48 Å, 5 Er at 3.03–3.21 Å
Volume 328.0 Å³ per formula unit, formation energy −401 kcal/mol
Same arrangement of atoms: Tm5Ir4Si10, Ho5Os4Ge10, Sc5Co4Si10, Ho5Ir4Si10

-----

# Relaxed crystal structures (calculated, machine-learned potential, ±0.7 kcal/mol per atom)

GdSe2
Space group P4/nmm (No. 129), 6 atoms in the conventional cell, origin choice 2
Cell: a = 4.051 Å, c = 8.288 Å
Gd ×2 at 0.2500 0.2500 0.7258; neighbours 9 Se at 2.96–3.04 Å
Se ×2 at 0.2500 0.7500 0.0000; neighbours 4 Se at 2.86 Å, 4 Gd at 3.04 Å
Se ×2 at 0.2500 0.2500 0.3682; neighbours 5 Gd at 2.96 Å
Volume 68.0 Å³ per formula unit, formation energy -127 kcal/mol

Al4Ta3O14
Space group P3 (No. 143), 21 atoms in the conventional cell
Cell: a = 7.374 Å, c = 4.502 Å
Ta ×3 at 0.0591 0.4411 0.9992; neighbours 6 O at 1.90–2.08 Å
Al ×3 at 0.9690 0.7511 0.5062; neighbours 6 O at 1.82–1.99 Å
Al ×1 at 0.6667 0.3333 0.5037; neighbours 6 O at 1.87–1.90 Å
O ×3 at 0.7277 0.5713 0.2707; neighbours 1 Ta at 1.90 Å, 2 Al at 1.90–1.92 Å
O ×3 at 0.1358 0.7169 0.2254; neighbours 1 Al at 1.87 Å, 2 Ta at 2.02–2.08 Å
~~~
There was also a law that said, "If a law prevents you from improving or maintaining Wikitopia, ignore it." Part of the purpose was to prevent offenders from attempting to lawyer their way out of punishment for a crime. Even if no specific law existed against what a person had done, a police officer could exile them on the basis of their being a troublesome person whose presence was harmful to the community. Some people objected that this was too vague, subjective and arbitrary, but the community deemed it better to avoid having detailed laws that tried to spell out every offense worthy of exile.
An online police noticeboard was set up, on which any citizen could post crime reports. Citizens could also add comments to others' reports, adding information or offering opinions. Gradually, it came to be accepted that if a rough consensus was reached on this noticeboard to exile a citizen, then a police officer should not overturn the exile; or else the officer might be viewed as having committed an offense himself.
The police themselves were no longer appointed by Obmij; rather, they were elected by citizens. Any citizen in good standing could be nominated for election to the police force. Approximately a four-fifths vote was required to elect, but this could be waived in borderline situations if the election judge thought it was warranted.
When the community was small, all these systems worked well. Everyone knew everyone, so people had some familiarity by which to judge whether a candidate would make a good police officer or whether a person who committed an offense should be banished. Also, people were generally well-apprised of what was going on in the community. If something was going on that affected a Wikitopian's interests, he could find out about it and participate with little effort.
But as the community got larger, some problems arose. The number of simultaneously ongoing discussions increased to the point at which it became impossible for everyone to keep track of all the elections, all the proposed changes to the laws and all the complaints on the police noticeboard. Many citizens were too busy working and doing other productive activities to make sure that the laws were being changed in good ways and that the police were not abusing their powers. Moreover, the community was too big for people to personally know all the police officer candidates anymore, and the elections came to be criticized for being decided on arbitrary and flawed bases. The elections and laws began to be controlled by small subsets of interested citizens who happened to have more time to spend paying attention to proposed police force additions and revisions to the statutes, and the enforcement began to be controlled by mobs that would show up to the police noticeboard and ask that someone be banished. In short, the decisions were no longer representative of the community as a whole.
The problem may have been aggravated by the fact that it was illegal to campaign for anything. If legislation to prohibit the practice of doing x was proposed, and a citizen knew five other friends who liked doing x, he was not allowed to contact them to tell them about the pending legislation. The theory was that if campaigning were allowed, everyone would need to campaign in order to get a fair chance at their viewpoints' adoption, and all Wikitopia would be deluged with campaign ads. Instead, it was deemed better to have decisions made based on random factors such as who happened to be bored enough to browse through the Colony Pump discussions that day.
Some people began suggesting that the colony had outgrown direct democracy, and that a legislature needed to be created. But there were many challenges to doing this. When would the legislature have its online meeting? Wikitopia was very large, encompassing 24 time zones. Would legislators in certain time zones be expected to wake up at 3 AM to attend? Or would they be paid to travel to a meeting place and vote? This could be quite expensive, and could only be done infrequently.
Could business be conducted in some way other than a meeting? Suppose a mailing list were used instead. How could laws be discussed and changed? If twelve legislators proposed twelve conflicting amendments to pending legislation, how would this process be managed in a mailing list?
Moreover, because Wikitopia was a fairly transient place, with people settling temporarily, leaving, coming back, etc., there was no central registry of voters. Rather, people participated in the various legislative wikis, noticeboards, etc. using accounts created online, from computers all over the planet. But there were no sure safeguards against people setting up multiple accounts and voting more than once. How could the integrity of elections be ensured?
Also, some people viewed the very concept of voting as being contrary to the concepts on which Wikitopia was founded.